Pac-Man is one of the most famous arcade games of all time. It was so popular that it was almost included in a museum before the museum closed. It is played by moving around the screen to eat dots and avoid ghosts. Once you are able to eat all the dots, you will advance to the next level and hear Pikachu exclaiming, “Pikachu!” For those who were able to beat the game and reach level 255, you are taken back to level 1 and start again with a new maze and new ghosts by hearing Donkey Kong Jr. exclaiming, “Here we go!” Pac-Man is known for its iconic yellow figure with a mouth that can move in four directions from left to right or up down on the screen.
# Which visualization best communicates your data?
For this project I chose “Which visualization best communicates your data?” because I found this question interesting. Through further research I found that there were some interesting visualizations done on video games sales around the world based on different countries, continents, or different types of gaming systems such as Playstation(PS4), Xbox One or Nintendo Switch.
# What should be avoided when creating your visualizations?
There are several things that should be avoided when creating visualizations: confusing figures (in particular using misleading y-axis scales), overuse of “chart junk”, using 3D graphics when 2D will do fine (this will create unnecessary clutter and make reading charts more difficult) , failing to label axes properly (if they’re not labelled clearly then readers won’t know what each axis represents), poor font choices: use clear typefaces rather than hard-to-read ones which can make reading figures difficult), making sure there isn’t an excessive amount of white space between bars/lines/dots etc). In general avoid clutter as much as possible – less really is
I have never been that good at playing Pac-Man, but I did enjoy recognizing quotes from other video games in it.
I have never been that good at playing Pac-Man, but I did enjoy recognizing quotes from other video games in it. Pac-Man is a classic, but there are many more games out there that have the same feel or are even better.
“C’mon, hurry up!” – Super Mario
“C’mon, hurry up!” – Super Mario
Mario and Luigi are two of the most famous gaming characters ever made. They’re also known for being impatient—especially when they’re hungry. While this quote is more commonly uttered by Mario’s brother Luigi, it can also be heard from time to time in game play as well.
One of the first soundbyte you can hear from Pac-Man is Mario and Luigi yelling at the player for moving too slowly.
One of the first soundbytes you can hear from Pac-Man is Mario and Luigi yelling at the player for moving too slowly.
“You lose!” – Zelda II: The Adventure of Link
You lose!
=====
# Electron affinities of radicals (calculated, isolated molecules, 298.15 K, ±2 kJ/mol)

| radical | anion | electron affinity (kJ/mol) |
| --- | --- | --- |
| CSc1cccc2c1[N]C(N(C)C)=C2 | CSc1cccc2cc(N(C)C)[n-]c12 | 225 |
| [NH]C(N)C(=O)OCC=O | [NH-]C(N)C(=O)OCC=O | 176 |
| N[C](N)C(=O)OCC=O | N[C-](N)C(=O)OCC=O | 109 |
| NC(N)C(=O)O[CH]C=O | NC(N)C(=O)O[CH-]C=O | 210 |
| N#C[CH]OC(=O)NCC(=O)O | N#C[CH-]OC(=O)NCC(=O)O | 192 |
| N#CCOC(=O)[N]CC(=O)O | N#CCOC(=O)[N-]CC(=O)O | 387 |
| N#CCOC(=O)N[CH]C(=O)O | N#CCOC(=O)N[CH-]C(=O)O | 197 |
| N#CCOC(=O)NCC([O])=O | N#CCOC(=O)NCC(=O)[O-] | 415 |
| O=C([N]CF)NCC1CC1 | O=C([N-]CF)NCC1CC1 | 271 |
| O=C([N]CC1CC1)NCF | O=C([N-]CC1CC1)NCF | 268 |

* * *

Computed conformers (isolated molecules, atoms numbered as in the SMILES, hydrogens last, ±0.4 kJ/mol)

**C/N=C(\Cl)CC(=O)O**

conformer: shape, ΔE (kJ/mol)
1: N2-C3-C5-C6 0°; C3-C5-C6-O7 -180°; C5-C6-O8-H14 -1°; hydrogen bond O8-H···N2 1.76 Å, 0.00
2: N2-C3-C5-C6 109°; C3-C5-C6-O7 -14°; C5-C6-O8-H14 178°, 3.51
3: N2-C3-C5-C6 119°; C3-C5-C6-O7 141°; C5-C6-O8-H14 -179°, 4.93
4: N2-C3-C5-C6 106°; C3-C5-C6-O7 -9°; C5-C6-O8-H14 -2°, 26.07

**CC(=O)NC(=O)/C=C/[C@@H](O)F**

1: C1-C2-N4-C5 -1°; C2-N4-C5-O6 1°; N4-C5-C7-C8 175°; C7-C8-C9-O10 10°; C8-C9-O10-H19 -172°, 0.00
2: C1-C2-N4-C5 1°; C2-N4-C5-O6 -1°; N4-C5-C7-C8 -175°; C7-C8-C9-O10 -124°; C8-C9-O10-H19 -170°, 0.61
3: C1-C2-N4-C5 0°; C2-N4-C5-O6 -1°; N4-C5-C7-C8 180°; C7-C8-C9-O10 115°; C8-C9-O10-H19 49°, 3.22
4: C1-C2-N4-C5 -1°; C2-N4-C5-O6 0°; N4-C5-C7-C8 179°; C7-C8-C9-O10 129°; C8-C9-O10-H19 -175°, 3.48
5: C1-C2-N4-C5 -3°; C2-N4-C5-O6 -4°; N4-C5-C7-C8 -31°; C7-C8-C9-O10 -130°; C8-C9-O10-H19 -171°, 7.28

**CC(=O)NC(=O)/C=C\[C@@H](O)F**

1: C1-C2-N4-C5 3°; C2-N4-C5-O6 -2°; N4-C5-C7-C8 -154°; C7-C8-C9-O10 -60°; C8-C9-O10-H19 53°; hydrogen bond O10-H···O6 1.78 Å, 0.00
2: C1-C2-N4-C5 179°; C2-N4-C5-O6 -174°; N4-C5-C7-C8 -150°; C7-C8-C9-O10 -66°; C8-C9-O10-H19 53°; hydrogen bond O10-H···O6 1.82 Å, 3.66
3: C1-C2-N4-C5 0°; C2-N4-C5-O6 0°; N4-C5-C7-C8 167°; C7-C8-C9-O10 75°; C8-C9-O10-H19 -78°; hydrogen bond O10-H···O6 2.03 Å, 4.97
4: C1-C2-N4-C5 0°; C2-N4-C5-O6 1°; N4-C5-C7-C8 169°; C7-C8-C9-O10 123°; C8-C9-O10-H19 -168°, 6.11
5: C1-C2-N4-C5 -179°; C2-N4-C5-O6 175°; N4-C5-C7-C8 164°; C7-C8-C9-O10 79°; C8-C9-O10-H19 -77°; hydrogen bond O10-H···O6 2.05 Å, 8.34
=====
Back to the text.
This soundbyte is heard when you lose all your lives. It’s the first time this soundbyte was used in a video game, and it was also used in the original Zelda game. It can be heard in other games, like Super Mario Bros., which shares some similarities with Zelda II: The Adventure of Link.
Also known as the first time you lose all your lives and die, you hear the familiar Zelda “You Lose” tone.
Also known as the first time you lose all your lives and die, you hear the familiar Zelda “You Lose” tone. This sound can also be heard in other games including Super Mario Bros., which was released a few years prior. In fact, this sound is used in the Mario Kart series, but we’ll get to that later.
“Take this!” – Mappy
In 1983, Namco released a game called Mappy. It was a side-scrolling video game where you controlled a police officer named Mappy as he collected items and avoided enemies. One of the most famous quotes from this game is when Mappy says “Take this!” after attacking an enemy.
Right after you eat a power pellet and become invincible and can kill ghosts, there is an exclamation “Take This!” to get players hyped up.
The power pellet is the most important item in the game, and it’s what every player needs to collect as much as possible. They only last for a short time, but they can be used to kill ghosts and make you invincible while they are active.
When you get a power pellet, you’ll hear an exclamation of “Take This!” from the ghost that ate it and then chase down the nearest ghost on screen to eat them (even if it’s not an enemy or one that you need to eat). This will allow you to eat all of their dots before becoming vulnerable again—a good way to rack up points!
“Here we go!” – Donkey Kong Jr.
This is the last level in Donkey Kong Jr. It’s a labyrinth maze, and it has three new ghosts with different colors: red, blue and yellow. Additionally, Donkey Kong Jr. can be heard saying his famous catchphrase “here we go” during this stage—a nice nod to players who have been playing this game for years.
For those who were able to beat the game and reach level 255, you are taken back to level 1 and start again with a new maze and new ghosts by hearing Donkey Kong Jr. exclaiming, “Here we go!”
- You’ve been playing for hours and suddenly, the game is over. Your high score is no longer the top of the list; it’s been beaten by someone else. There’s only one thing left to do: start over!
- There you are, moving through level after level of Pac-Man while dodging ghosts and eating pellets (and probably pizza). Then, all of a sudden…BOOM! The screen flashes red and displays “You Lose.” You’re taken back to 1-1 with a new maze full of ghosts ready for another round of chomping chompage!
- For those who were able to beat the game and reach level 255—the maximum number possible—you are taken back to level 1 and start again with a new maze and new ghosts by hearing Donkey Kong Jr. exclaiming “Here we go!”
Well, what did you think? Did you recognize these popular sounds? If there are any other famous gaming quotes you remember that Pac-Man used, please share them in the comments below.